One line further down contains "0.3764 0.2500". Quote it in full.

____________
# Relaxed crystal structure (calculated, ±0.7 kcal/mol per atom)

### ZnCr3P3O13
Space group P2_1/m (No. 11), 40 atoms in the conventional cell
Cell: a = 7.240 Å, b = 6.187 Å, c = 10.318 Å, β = 100.38 °
Zn ×2 at 0.1259 0.2500 0.6475
Cr ×2 at 0.8644 0.7500 0.7025
Cr ×2 at 0.2658 0.7500 0.9460
Cr ×2 at 0.5000 0.0000 0.5000
P ×2 at 0.7149 0.7500 0.9839
P ×2 at 0.2257 0.7500 0.2683
P ×2 at 0.8069 0.2500 0.3768
O ×2 at 0.8529 0.2500 0.2387
O ×4 at 0.2398 0.0555 0.9250
O ×2 at 0.2861 0.7500 0.1377
O ×4 at 0.7085 0.0364 0.3984
O ×2 at 0.1545 0.2500 0.1173
O ×2 at 0.3764 0.2500 0.4052
O ×2 at 0.5115 0.7500 0.9103
O ×4 at 0.0999 0.5621 0.2964
O ×2 at 0.0070 0.2500 0.4597
O ×2 at 0.5970 0.2500 0.6194
Volume 227.3 Å³ per formula unit, formation energy -1090 kcal/mol

* * *

# Relaxed crystal structures (±0.9 kcal/mol per atom)

ZnCrP2O7
Space group P-1 (No. 2), 22 atoms in the conventional cell
Cell: a = 5.406 Å, b = 6.411 Å, c = 7.404 Å, α = 80.83 °, β = 86.78 °, γ = 71.97 °
Zn ×2 at 0.3254 0.6554 0.6456; neighbours 6 O at 2.04–2.18 Å
Cr ×2 at 0.7187 0.8411 0.8245; neighbours 5 O at 2.01–2.50 Å
P ×2 at 0.1884 0.6851 0.0906; neighbours 4 O at 1.50–1.59 Å
P ×2 at 0.2233 0.1983 0.6168; neighbours 4 O at 1.50–1.58 Å
O ×2 at 0.0973 0.6905 0.8980; neighbours 1 P at 1.53 Å, 1 Cr at 2.04 Å, 1 Zn at 2.18 Å
O ×2 at 0.3081 0.8631 0.1051; neighbours 1 P at 1.50 Å, 1 Cr at 2.01 Å
O ×2 at 0.3574 0.4544 0.1709; neighbours 1 P at 1.52 Å, 1 Cr at 2.05 Å, 1 Zn at 2.12 Å
O ×2 at 0.6058 0.6515 0.4291; neighbours 1 P at 1.52 Å, 2 Zn at 2.05–2.14 Å
O ×2 at 0.0350 0.2202 0.4679; neighbours 1 P at 1.50 Å, 1 Zn at 2.04 Å, 1 Cr at 2.50 Å
O ×2 at 0.0780 0.2750 0.7979; neighbours 2 P at 1.58 Å
O ×2 at 0.6158 0.0429 0.3242; neighbours 1 P at 1.53 Å, 1 Cr at 2.04 Å, 1 Zn at 2.10 Å
Volume 120.4 Å³ per formula unit, formation energy -601 kcal/mol

---

Zn2Cr5P6O24
Space group P-1 (No. 2), 37 atoms in the conventional cell
Cell: a = 6.271 Å, b = 7.826 Å, c = 9.272 Å, α = 105.47 °, β = 107.43 °, γ = 101.94 °
Zn ×2 at 0.2926 0.3087 0.7984; neighbours 5 O at 1.93–2.10 Å
Cr ×2 at 0.0442 0.2120 0.0219; neighbours 6 O at 1.89–2.08 Å
Cr ×1 at 0.0000 0.5000 0.5000; neighbours 6 O at 2.00–2.39 Å
Cr ×2 at 0.6203 0.0437 0.3928; neighbours 6 O at 1.88–2.02 Å
P ×2 at 0.2221 0.6479 0.2629; neighbours 4 O at 1.49–1.56 Å
P ×2 at 0.6001 0.2638 0.1296; neighbours 4 O at 1.51–1.56 Å
P ×2 at 0.0984 0.0983 0.3346; neighbours 4 O at 1.48–1.56 Å
O ×2 at 0.1185 0.0303 0.6576; neighbours 1 P at 1.55 Å, 1 Cr at 1.99 Å, 1 Zn at 2.07 Å
O ×2 at 0.0756 0.0502 0.1559; neighbours 1 P at 1.55 Å, 2 Cr at 2.00–2.08 Å
O ×2 at 0.3165 0.0443 0.4197; neighbours 1 P at 1.56 Å, 2 Cr at 2.00 Å
O ×2 at 0.2034 0.4468 0.1967; neighbours 1 P at 1.49 Å, 1 Cr at 1.92 Å
O ×2 at 0.1262 0.2966 0.4166; neighbours 1 P at 1.48 Å, 1 Cr at 2.00 Å
O ×2 at 0.4553 0.7707 0.2695; neighbours 1 P at 1.55 Å, 1 Cr at 2.00 Å, 1 Zn at 2.02 Å
O ×2 at 0.2168 0.6985 0.4361; neighbours 1 P at 1.56 Å, 2 Cr at 2.02–2.17 Å
O ×2 at 0.5561 0.1394 0.2244; neighbours 1 P at 1.51 Å, 1 Cr at 1.88 Å
O ×2 at 0.0157 0.6920 0.1557; neighbours 1 P at 1.54 Å, 1 Cr at 1.95 Å, 1 Zn at 2.10 Å
O ×2 at 0.7466 0.2066 0.0339; neighbours 1 P at 1.51 Å, 1 Cr at 1.89 Å
O ×2 at 0.3594 0.2457 0.0028; neighbours 1 P at 1.56 Å, 1 Cr at 2.01 Å, 1 Zn at 2.03 Å
O ×2 at 0.7152 0.4661 0.2482; neighbours 1 P at 1.54 Å, 1 Zn at 1.93 Å, 1 Cr at 2.39 Å
Volume 397.6 Å³ per formula unit, formation energy -2078 kcal/mol

---

Pa2Cr2O5
____________

O ×2 at 0.3764 0.2500 0.4052